Sunday, December 21, 2008

Forever and Ever;;57

I was finally able to meet Jimmy's parents. They seemed like amazing people. And you could tell they loved him alot. Hid Dad, Jim was sweet, not very talkative, but he knew his stuff. Jimmy looked just like him. His mom however, was talkative and very sweet. I was just hoping that I made a good impression. I talked to them for a while, explaining myself to them. It was hard to not notice my last name, so of coarse we talked about that.

As they were bringing the cup out I decided I would talk to Aaron's parents. I knew it hurt them to see me with Jimmy, they had always thought Aaron and I were perfect together. But I assured them we were still great friends. We talked for a while, until I stopped paying attention.

Each time the guys lifted the cup, my heart skipped a beat. After losing last year, this made up for it. The smiles on their faces made me amazingly happy. But I couldn't help but glance over at the Pens. Some of them were sitting against the boards and others had already gone in the locker room. I searched along the boards for Sid's 87 and finally found him. We weren't to far away from each other. I was close enough to tell his head was down and he wasn't talking to anyone. I closed my eyes and sighed, I was going to have to find something to say to him.

I made my way over to him as best as I could, and sat down next to him. He glanced up at me quickly, then back down.

"You played really great Sid.."

He didn't say anything. "You practically beat us there in the end.." I was trying to get him to say something, anything. But he didn't. So I sat there, and I waited.

"You seriously don't know how it feels to lose anything do you?" He finally said. I had never seen that look on his face before. And honestly, it scared me. But I wasn't afraid to say what I felt.

"You know Sid. I've lost alot."

"Yeah right. Something that meant everything to you? Something you worked so hard for? I don't think so.."

"No, but I've watched my dad come so close to winning it so many times. You don't even know, these guys are my family. I cried for days last year when we came so close. Don't act like you know shit about me, you seriously don't."

He looked at me like I was crazy. But he obviously didn't know anything about me. I was pissed.

"Thanks for ruining my night by being an ass. I know your upset, but I was just trying to help."

"I'm-" I stood up and walked away. I had better things to do than argue with him. I made it back to Jimmy's parents just before he lifted the cup. It was his first, so that made it special.

Unrelated to the text above, numbers from a calculation:
=====
# Crystal structures (calculated, machine-learned potential, ±0.7 kcal/mol per atom)

### K2Na2MgSm2Nb2O10
Space group P1 (No. 1), 19 atoms in the conventional cell
Cell: a = 5.648 Å, b = 5.671 Å, c = 10.107 Å, α = 79.17 °, β = 81.34 °, γ = 83.61 °
K ×1 at 0.6147 0.6414 0.9525
K ×1 at 0.2078 0.1763 0.9433
Na ×1 at 0.7546 0.0053 0.1488
Na ×1 at 0.1956 0.7306 0.7407
Sm ×1 at 0.2811 0.2950 0.5394
Sm ×1 at 0.7386 0.7766 0.5266
Mg ×1 at 0.8614 0.4058 0.2908
Nb ×1 at 0.2766 0.8319 0.3213
Nb ×1 at 0.7382 0.2126 0.7276
O ×1 at 0.7318 0.1284 0.9105
O ×1 at 0.9613 0.4667 0.6829
O ×1 at 0.4512 0.0214 0.4043
O ×1 at 0.4959 0.4724 0.6766
O ×1 at 0.5046 0.0019 0.6890
O ×1 at 0.9759 0.0216 0.6268
O ×1 at 0.9817 0.0455 0.3390
O ×1 at 0.5414 0.5642 0.3882
O ×1 at 0.3792 0.8835 0.1432
O ×1 at 0.0584 0.5686 0.3937
Volume 313.2 Å³ per formula unit, formation energy -1171 kcal/mol

---

### K2Na2MgSm2Nb2O10
Space group P1 (No. 1), 19 atoms in the conventional cell
Cell: a = 5.761 Å, b = 5.824 Å, c = 8.430 Å, α = 90.00 °, β = 87.79 °, γ = 84.97 °
K ×1 at 0.2453 0.5893 0.9036
K ×1 at 0.7728 0.2660 0.0292
Na ×1 at 0.2276 0.1555 0.7778
Na ×1 at 0.8872 0.7849 0.2419
Sm ×1 at 0.7484 0.2312 0.5185
Sm ×1 at 0.3039 0.7829 0.4797
Mg ×1 at 0.4442 0.8988 0.1200
Nb ×1 at 0.7531 0.7172 0.7458
Nb ×1 at 0.2340 0.3200 0.2805
O ×1 at 0.2857 0.1829 0.0511
O ×1 at 0.0086 0.5080 0.4165
O ×1 at 0.5404 0.9733 0.6584
O ×1 at 0.3112 0.6259 0.2022
O ×1 at 0.5379 0.0374 0.3132
O ×1 at 0.0587 0.0652 0.3634
O ×1 at 0.0093 0.8818 0.6807
O ×1 at 0.5211 0.5387 0.6448
O ×1 at 0.6923 0.7690 0.9665
O ×1 at 0.9185 0.4220 0.7545
Volume 281.5 Å³ per formula unit, formation energy -1161 kcal/mol

---

### K2Na2MgSm2Nb2O10
Space group Cm (No. 8), 38 atoms in the conventional cell
Cell: a = 8.020 Å, b = 8.440 Å, c = 8.390 Å, β = 90.56 °
K ×4 at 0.0495 0.6967 0.9550
Na ×2 at 0.7837 0.5000 0.2629
Na ×2 at 0.7550 0.0000 0.7307
Sm ×4 at 0.4910 0.7246 0.4870
Mg ×2 at 0.5051 0.5000 0.0890
Nb ×2 at 0.7086 0.0000 0.2859
Nb ×2 at 0.7473 0.5000 0.7384
O ×2 at 0.7011 0.5000 0.9624
O ×2 at 0.9778 0.5000 0.7413
O ×2 at 0.9943 0.0000 0.3102
O ×4 at 0.7464 0.7166 0.6588
O ×2 at 0.5134 0.5000 0.6488
O ×4 at 0.7318 0.2281 0.3223
O ×2 at 0.7829 0.0000 0.0355
O ×2 at 0.5087 0.0000 0.4109
Volume 284.0 Å³ per formula unit, formation energy -1142 kcal/mol

---

### KNaMg30O31
Space group Pmm2 (No. 25), 63 atoms in the conventional cell
Cell: a = 8.482 Å, b = 8.512 Å, c = 8.466 Å
K ×1 at 0.0000 0.5000 0.0048
Na ×1 at 0.5000 0.0000 0.0030
Mg ×1 at 0.5000 0.5000 0.0213
Mg ×1 at 0.0000 0.0000 0.0017
Mg ×1 at 0.0000 0.5000 0.5005
Mg ×1 at 0.5000 0.5000 0.4798
Mg ×1 at 0.0000 0.0000 0.4987
Mg ×1 at 0.5000 0.0000 0.4989
Mg ×4 at 0.7477 0.2463 0.9982
Mg ×4 at 0.7494 0.2493 0.5010
Mg ×2 at 0.7718 0.5000 0.7505
Mg ×2 at 0.7529 0.0000 0.7517
Mg ×2 at 0.7519 0.5000 0.2518
Mg ×2 at 0.7499 0.0000 0.2475
Mg ×2 at 0.0000 0.2437 0.7499
Mg ×2 at 0.5000 0.2261 0.7547
Mg ×2 at 0.0000 0.2467 0.2508
Mg ×2 at 0.5000 0.2451 0.2464
O ×1 at 0.0000 0.5000 0.7273
O ×1 at 0.0000 0.0000 0.7426
O ×1 at 0.5000 0.0000 0.7360
O ×1 at 0.0000 0.5000 0.2761
O ×1 at 0.5000 0.5000 0.2524
O ×1 at 0.0000 0.0000 0.2563
O ×1 at 0.5000 0.0000 0.2646
O ×4 at 0.7457 0.2536 0.7488
O ×4 at 0.7485 0.2530 0.2499
O ×2 at 0.7240 0.5000 0.9857
O ×2 at 0.7583 0.0000 0.9986
O ×2 at 0.7393 0.5000 0.5079
O ×2 at 0.7494 0.0000 0.5006
O ×2 at 0.0000 0.2285 0.9978
O ×2 at 0.5000 0.2621 0.9942
O ×2 at 0.0000 0.2478 0.5015
O ×2 at 0.5000 0.2580 0.5075
=====

A little later we headed into the locker room. Val and Kronner were holding up a copy of the Detroit Free Press. The front of it read "CHAMPIONS" I quickly read through it, just getting the main topics. I guess back home the Joe was packed. Fans went crazy when they watched us win on the Jumbo Tron. I was definitely ready to get back to Detroit and celebrate. But there was still a little bit of celebrating to do here, and I wasn't going to hold back.


Katie said...

Aw this was a really good chapter.
Sidney was being an ass though. Hahah.
Update soon please:D

mrsjordanstaal11 said...

Good chapter, though it brings back some painful memoris being a Pens fan.

However I can`t wait to see what happens next.